# Given
'''
Relaxed crystal structure (calculated, machine-learned potential, ±0.7 kcal/mol per atom)

### HoCl2
Space group P4_2/mnm (No. 136), 6 atoms in the conventional cell
Cell: a = 6.452 Å, c = 4.307 Å
Ho ×2; neighbours 6 Cl at 2.78–2.80 Å
Cl ×4; neighbours 3 Ho at 2.78–2.80 Å
Volume 89.6 Å³ per formula unit, formation energy -157 kcal/mol
Same arrangement of atoms: IrCl2, RuO2, SnBr2, YbF2

---

Relaxed crystal structures (±0.05 eV per atom)

GdH3
Space group P6_3/mmc (No. 194), 8 atoms in the conventional cell
Cell: a = 3.702 Å, c = 6.629 Å
Gd ×2 at 0.6667 0.3333 0.7500; neighbours 11 H at 2.14–2.38 Å
H ×4 at 0.3333 0.6667 0.9066; neighbours 4 Gd at 2.28–2.38 Å
H ×2 at 0.0000 0.0000 0.2500; neighbours 3 Gd at 2.14 Å
Volume 39.3 Å³ per formula unit, formation energy -2.54 eV per formula unit

---

Ca2Co2O5
Space group Ima2 (No. 46), 36 atoms in the conventional cell
Cell: a = 14.946 Å, b = 5.457 Å, c = 5.238 Å
Ca ×8 at 0.6082 0.9795 0.5440; neighbours 8 O at 2.30–2.82 Å
Co ×4 at 0.7500 0.4405 0.5061; neighbours 4 O at 1.80–1.93 Å
Co ×4 at 0.0000 0.0000 0.0520; neighbours 6 O at 1.90–2.14 Å
O ×8 at 0.6409 0.9376 0.0724; neighbours 2 Co at 1.80–2.14 Å, 3 Ca at 2.33–2.82 Å
O ×4 at 0.7500 0.1143 0.6413; neighbours 2 Co at 1.92–1.93 Å, 2 Ca at 2.30 Å
O ×8 at 0.5127 0.2476 0.8003; neighbours 2 Co at 1.90 Å, 4 Ca at 2.43–2.57 Å
Volume 106.8 Å³ per formula unit, formation energy -19.26 eV per formula unit

---

MgTiS2
Space group R3m (No. 160), 12 atoms in the conventional cell
Cell: a = 3.460 Å, c = 19.178 Å
Mg ×3 at 0.0000 0.0000 0.1703; neighbours 6 S at 2.58–2.61 Å
Ti ×3 at 0.0000 0.0000 0.0030; neighbours 6 S at 2.52 Å
S ×3 at 0.3333 0.6667 0.2557; neighbours 3 Ti at 2.53 Å, 3 Mg at 2.58 Å
S ×3 at 0.3333 0.6667 0.0830; neighbours 3 Ti at 2.52 Å, 3 Mg at 2.61 Å
Volume 66.3 Å³ per formula unit, formation energy -5.62 eV per formula unit

-----

Crystal structures (calculated, from a machine-learned potential, ±0.05 eV/atom)

La2CuZn
Space group Fm-3m (No. 225), 16 atoms in the conventional cell
Cell: a = 7.395 Å
La ×8; neighbours 4 Cu at 3.20 Å, 4 Zn at 3.20 Å, 6 La at 3.70 Å
Zn ×4; neighbours 8 La at 3.20 Å
Cu ×4; neighbours 8 La at 3.20 Å
Volume 101.1 Å³ per formula unit, formation energy -0.187 eV/atom
Same arrangement of atoms: Ca2MgIn, Pm2AgSn, Tm2PdCu, LiSr2Ir

Li3Cu
Space group I4/mmm (No. 139), 8 atoms in the conventional cell
Cell: a = 4.105 Å, c = 7.299 Å
Li ×4; neighbours 4 Cu at 2.75 Å, 8 Li at 2.75–2.90 Å
Li ×2; neighbours 8 Li at 2.75 Å, 4 Cu at 2.90 Å
Cu ×2; neighbours 12 Li at 2.75–2.90 Å
Volume 61.5 Å³ per formula unit, formation energy 0.049 eV/atom
Same arrangement of atoms: BaCa3, Rh3Sn

LiCu3
Space group I4/mmm (No. 139), 8 atoms in the conventional cell
Cell: a = 3.608 Å, c = 7.285 Å
Li ×2; neighbours 12 Cu at 2.55 Å
Cu ×4; neighbours 8 Cu at 2.55 Å, 4 Li at 2.56 Å
Cu ×2; neighbours 4 Li at 2.55 Å, 8 Cu at 2.56 Å
Volume 47.4 Å³ per formula unit, formation energy 0.000 eV/atom
Same arrangement of atoms: RbK3, Na3Sm, Ni3Zn, YbEr3

LiCu3
Space group Fm-3m (No. 225), 16 atoms in the conventional cell
Cell: a = 5.759 Å
Li ×4; neighbours 14 Cu at 2.49–2.88 Å
Cu ×8; neighbours 10 Cu at 2.49–2.88 Å, 4 Li at 2.49 Å
Cu ×4; neighbours 8 Cu at 2.49 Å, 6 Li at 2.88 Å
Volume 47.8 Å³ per formula unit, formation energy 0.022 eV/atom
Same arrangement of atoms: Tm3V, Rb3Ir, Rb3Sb, Ni3Al

LiMg14Cu
Space group Amm2 (No. 38), 32 atoms in the conventional cell
Cell: a = 9.998 Å, b = 6.341 Å, c = 10.806 Å
'''

# Exercise
Write out the material further up again, unchanged.

# Solution
Relaxed crystal structure (calculated, machine-learned potential, ±0.7 kcal/mol per atom)

### HoCl2
Space group P4_2/mnm (No. 136), 6 atoms in the conventional cell
Cell: a = 6.452 Å, c = 4.307 Å
Ho ×2; neighbours 6 Cl at 2.78–2.80 Å
Cl ×4; neighbours 3 Ho at 2.78–2.80 Å
Volume 89.6 Å³ per formula unit, formation energy -157 kcal/mol
Same arrangement of atoms: IrCl2, RuO2, SnBr2, YbF2

---

Relaxed crystal structures (±0.05 eV per atom)

GdH3
Space group P6_3/mmc (No. 194), 8 atoms in the conventional cell
Cell: a = 3.702 Å, c = 6.629 Å
Gd ×2 at 0.6667 0.3333 0.7500; neighbours 11 H at 2.14–2.38 Å
H ×4 at 0.3333 0.6667 0.9066; neighbours 4 Gd at 2.28–2.38 Å
H ×2 at 0.0000 0.0000 0.2500; neighbours 3 Gd at 2.14 Å
Volume 39.3 Å³ per formula unit, formation energy -2.54 eV per formula unit

---

Ca2Co2O5
Space group Ima2 (No. 46), 36 atoms in the conventional cell
Cell: a = 14.946 Å, b = 5.457 Å, c = 5.238 Å
Ca ×8 at 0.6082 0.9795 0.5440; neighbours 8 O at 2.30–2.82 Å
Co ×4 at 0.7500 0.4405 0.5061; neighbours 4 O at 1.80–1.93 Å
Co ×4 at 0.0000 0.0000 0.0520; neighbours 6 O at 1.90–2.14 Å
O ×8 at 0.6409 0.9376 0.0724; neighbours 2 Co at 1.80–2.14 Å, 3 Ca at 2.33–2.82 Å
O ×4 at 0.7500 0.1143 0.6413; neighbours 2 Co at 1.92–1.93 Å, 2 Ca at 2.30 Å
O ×8 at 0.5127 0.2476 0.8003; neighbours 2 Co at 1.90 Å, 4 Ca at 2.43–2.57 Å
Volume 106.8 Å³ per formula unit, formation energy -19.26 eV per formula unit

---

MgTiS2
Space group R3m (No. 160), 12 atoms in the conventional cell
Cell: a = 3.460 Å, c = 19.178 Å
Mg ×3 at 0.0000 0.0000 0.1703; neighbours 6 S at 2.58–2.61 Å
Ti ×3 at 0.0000 0.0000 0.0030; neighbours 6 S at 2.52 Å
S ×3 at 0.3333 0.6667 0.2557; neighbours 3 Ti at 2.53 Å, 3 Mg at 2.58 Å
S ×3 at 0.3333 0.6667 0.0830; neighbours 3 Ti at 2.52 Å, 3 Mg at 2.61 Å
Volume 66.3 Å³ per formula unit, formation energy -5.62 eV per formula unit

-----

Crystal structures (calculated, from a machine-learned potential, ±0.05 eV/atom)

La2CuZn
Space group Fm-3m (No. 225), 16 atoms in the conventional cell
Cell: a = 7.395 Å
La ×8; neighbours 4 Cu at 3.20 Å, 4 Zn at 3.20 Å, 6 La at 3.70 Å
Zn ×4; neighbours 8 La at 3.20 Å
Cu ×4; neighbours 8 La at 3.20 Å
Volume 101.1 Å³ per formula unit, formation energy -0.187 eV/atom
Same arrangement of atoms: Ca2MgIn, Pm2AgSn, Tm2PdCu, LiSr2Ir

Li3Cu
Space group I4/mmm (No. 139), 8 atoms in the conventional cell
Cell: a = 4.105 Å, c = 7.299 Å
Li ×4; neighbours 4 Cu at 2.75 Å, 8 Li at 2.75–2.90 Å
Li ×2; neighbours 8 Li at 2.75 Å, 4 Cu at 2.90 Å
Cu ×2; neighbours 12 Li at 2.75–2.90 Å
Volume 61.5 Å³ per formula unit, formation energy 0.049 eV/atom
Same arrangement of atoms: BaCa3, Rh3Sn

LiCu3
Space group I4/mmm (No. 139), 8 atoms in the conventional cell
Cell: a = 3.608 Å, c = 7.285 Å
Li ×2; neighbours 12 Cu at 2.55 Å
Cu ×4; neighbours 8 Cu at 2.55 Å, 4 Li at 2.56 Å
Cu ×2; neighbours 4 Li at 2.55 Å, 8 Cu at 2.56 Å
Volume 47.4 Å³ per formula unit, formation energy 0.000 eV/atom
Same arrangement of atoms: RbK3, Na3Sm, Ni3Zn, YbEr3

LiCu3
Space group Fm-3m (No. 225), 16 atoms in the conventional cell
Cell: a = 5.759 Å
Li ×4; neighbours 14 Cu at 2.49–2.88 Å
Cu ×8; neighbours 10 Cu at 2.49–2.88 Å, 4 Li at 2.49 Å
Cu ×4; neighbours 8 Cu at 2.49 Å, 6 Li at 2.88 Å
Volume 47.8 Å³ per formula unit, formation energy 0.022 eV/atom
Same arrangement of atoms: Tm3V, Rb3Ir, Rb3Sb, Ni3Al

LiMg14Cu
Space group Amm2 (No. 38), 32 atoms in the conventional cell
Cell: a = 9.998 Å, b = 6.341 Å, c = 10.806 Å